Early this morning we said farewell to a member of the family fleet. We bought this used Audi A6 when Claire was in high school. She wanted something cooler to drive than the family mini-van or M.J.’s dented Camry. But fourteen years later (and probably close to 150,000 miles–the odometer broke some time ago) the “cool” car was giving us a good deal of grief.
____________
Ring cut from silver, Ag42, computed

Root-mean-square spreads of the atoms along three axes (Å): as cut 5.8 × 5.5 × 1.0, relaxed 3.0 × 2.3 × 2.0

Energy released: 27.3 eV, error not measured

* * *

Spider cut from diamond, C27H28, heated, 1.5 ps at each temperature

| temperature (K) | bonds left from before heating | pieces | outcome |
| --- | --- | --- | --- |
| 300 | 100% | 1 | holds its shape |
| 700 | 100% | 1 | holds its shape |
| 1100 | 100% | 1 | holds its shape |
| 1600 | 100% | 1 | holds its shape |
| 2200 | 100% | 1 | holds its shape |

Relaxed (Å):
C -2.63 -0.93 -1.07
C -1.77 -1.74 -0.09
C -1.79 0.05 -1.88
C -1.64 1.76 0.17
C -0.86 -2.62 -0.93
C -0.59 -0.56 -2.66
C -0.90 -0.82 0.79
C -1.00 0.94 -0.95
C -0.38 2.14 1.00
C -0.01 -3.43 0.07
C 0.02 -1.73 -1.83
C 0.22 -1.36 1.68
C -0.08 0.03 -0.15
C -0.09 1.77 -1.84
C 0.16 3.35 0.20
C 0.89 -2.54 0.92
C 0.91 -0.92 -0.92
C 0.55 0.60 -2.65
C 0.70 0.97 0.73
C 0.86 2.65 -0.97
C 1.79 -1.74 0.01
C 1.71 -0.04 -1.85
C 1.29 -0.13 1.68
C 1.74 1.73 -0.14
C 2.51 -0.78 0.93
C 2.62 0.84 -0.98
C 3.44 0.06 0.05
H -3.16 -1.62 -1.73
H -3.40 -0.36 -0.54
H -2.42 -2.37 0.53
H -2.42 0.64 -2.55
H -2.13 2.66 -0.22
H -2.40 1.22 0.71
H -1.46 -3.31 -1.53
H -0.86 -0.86 -3.67
H -1.55 -0.21 1.42
H -0.59 2.35 2.04
H 0.63 -4.15 -0.45
H -0.69 -4.02 0.70
H 0.64 -2.37 -2.48
H -0.10 -1.63 2.68
H -0.68 2.41 -2.50
H 0.91 3.91 0.76
H -0.64 4.04 -0.07
H 1.49 -3.15 1.60
H 0.84 0.89 -3.66
H 1.44 3.33 -1.59
H 2.47 -2.36 -0.59
H 2.32 -0.67 -2.50
H 1.55 0.21 2.68
H 2.38 2.34 0.51
H 3.11 -1.34 1.66
H 3.28 1.46 -1.60
H 4.02 0.78 0.63
H 4.15 -0.62 -0.43


**Geometry and vibrations of CSc1cc2ccc(OC(C)=O)cc2o1, C11H10O3S, calculated (gas phase, Å, at the energy minimum)**

Harmonic vibrations (cm^-1): 20, 42, 53, 69, 86, 98, 148, 164, 218, 240, 288, 305, 368, 383, 429, 445, 485, 541, 594, 609, 634, 646, 694, 724, 753, 782, 811, 828, 842, 867, 919, 939, 958, 979, 983, 998, 1028, 1071, 1095, 1135, 1159, 1191, 1250, 1257, 1290, 1319, 1355, 1376, 1409, 1459, 1474, 1481, 1487, 1493, 1523, 1577, 1641, 1667, 1823, 3056, 3068, 3143, 3153, 3160, 3184, 3199, 3217, 3227, 3267
Zero-point energy: 492 kJ/mol
Entropy at 298.15 K (vibrations below 60 cm^-1 counted as 60): 507.2 J/(mol K)
Rotational constants (GHz): 1.668, 0.227, 0.212

25
CSc1cc2ccc(OC(C)=O)cc2o1 C11H10O3S
C 4.2883 -2.5198 -0.3159
H -2.3460 4.3437 -0.1744
S -3.8383 2.5791 -0.8703
H -3.4012 0.7675 1.6537
H 0.7544 -2.4377 1.8101
C 0.8620 -1.3063 -0.0035
C 3.1562 -1.7402 0.2787
H -3.4108 4.8023 -1.5211
O 2.0167 -1.9523 -0.4409
C -0.9129 -1.0981 1.6173
C -0.8732 0.2123 -0.4018
H 4.4583 -2.1915 -1.3391
O -1.5845 1.1641 -1.0663
C 0.2694 -1.6874 1.2042
H 4.0295 -3.5757 -0.3476
H -1.9887 3.7890 -1.8338
C -1.4989 -0.1269 0.7996
C 0.3154 -0.3499 -0.8386
C -2.6704 1.4528 -0.2643
C -2.6672 0.7094 0.8699
O 3.2134 -1.0259 1.2385
H 5.1809 -2.3673 0.2793
C -2.7727 4.0189 -1.1192
H 0.7876 -0.0749 -1.7688
H -1.3675 -1.3851 2.5543


## Reaction enthalpies from bond strengths (computed, gas phase, 298.15 K, bond dissociation enthalpies in kcal/mol, machine-learned potential, ±0.6 kcal/mol)

CC(C)(C)C1CN(CO)CCO1 + N -> CC(C)(C)C1CN(N)CCO1 + CO
Broken: N-C in CC(C)(C)C1CN(CO)CCO1 81.9, N-H in N 107.2
Formed: N-N in CC(C)(C)C1CN(N)CCO1 63.7, C-H in CO 96.0
ΔH = 189.1 - 159.7 = 29.4 kcal/mol
____________
In the past when the car was having troubles we’d take it to a guy named Mike who wore a leather do-rag and had a penchant for fast cars. He’d tinker with the Audi just enough to keep it going, though he could never get the “check engine” light to stay off for long. Which wasn’t a problem until Will drove it to get his driver’s license and the DMV refused to let him take his test because the light was still on. We had assured him that wouldn’t be a problem. I’m not sure we’ve been forgiven yet.
The Audi was primarily the kids’ car and took all three of them to early morning seminary, school, sports practices, proms and even honeymoons. When they left it became M.J.’s commute car–fine for short drives to catch the casual carpool but without heat or air conditioning not all that fun to spend time in. With our move up into the foggy hills it became more crucial to reliably defrost the windows. But Mike’s shop had moved to a less convenient location and even if he had been close by, the heating and air conditioning repairs would have been more than the car was worth. A few months ago the electrical system started to fail so we couldn’t lock the doors or gas tank and in the last few weeks the car alarm started to go off erratically. So we made the hard decision to let her go.
Unrelated to the article above, simulation data:
~~~
Calculated conformers (isolated molecules, atoms numbered as in the SMILES, hydrogens last, machine-learned potential, ±0.4 kJ/mol)

O=C(c1ccncn1)[C@@H](O)OC(F)(F)F:

conformer: shape, energy above the lowest (kJ/mol)
1: O1-C2-C3-C4 -12°; O1-C2-C9-O10 -16°; C2-C9-O10-H20 26°; C2-C9-O11-C12 154°; C9-O11-C12-F13 58°; hydrogen bond O10-H···O1 2.10 Å, 0.0
2: O1-C2-C3-C4 13°; O1-C2-C9-O10 127°; C2-C9-O10-H20 53°; C2-C9-O11-C12 141°; C9-O11-C12-F13 175°; hydrogen bond O10-H···N8 1.97 Å, 0.3
3: O1-C2-C3-C4 -11°; O1-C2-C9-O10 -15°; C2-C9-O10-H20 28°; C2-C9-O11-C12 -49°; C9-O11-C12-F13 -170°; hydrogen bond O10-H···O1 2.12 Å, 8.8
4: O1-C2-C3-C4 -180°; O1-C2-C9-O10 -11°; C2-C9-O10-H20 21°; C2-C9-O11-C12 158°; C9-O11-C12-F13 59°; hydrogen bond O10-H···O1 2.03 Å, 18.1

O=S(=O)(c1cnco1)c1[nH]ccc1CCO:

1: O1-S2-C4-C5 -3°; O1-S2-C9-N10 -147°; C12-C13-C14-C15 89°; C13-C14-C15-O16 -61°; C14-C15-O16-H26 66°, 0.0
2: O1-S2-C4-C5 133°; O1-S2-C9-N10 -152°; C12-C13-C14-C15 88°; C13-C14-C15-O16 -61°; C14-C15-O16-H26 66°, 1.0
3: O1-S2-C4-C5 129°; O1-S2-C9-N10 4°; C12-C13-C14-C15 66°; C13-C14-C15-O16 62°; C14-C15-O16-H26 77°, 1.6
4: O1-S2-C4-C5 -135°; O1-S2-C9-N10 -12°; C12-C13-C14-C15 92°; C13-C14-C15-O16 -177°; C14-C15-O16-H26 -171°, 4.1
~~~
Before the tow truck sent by the Red Cross took her away, M.J. laid his hands on the hood and thanked the Audi one last time for carrying all that precious cargo all these years. And me, well I’ve spent the day feeling a little bereft about the empty parking space at the end of the driveway.
Here are a few other things that carried me through this week.
Mirror, mirror on the (exterior) walls–I could see myself in this reflective house.
**Reaction enthalpies from bond strengths, calculated (isolated molecules, 298.15 K, bond dissociation enthalpies in kJ/mol, ±2 kJ/mol)**

FCc1ccncn1 + S -> FCc1ccnc(S)n1 + [H][H]
Broken: C-H in FCc1ccncn1 456.1, S-H in S 380.5
Formed: C-S in FCc1ccnc(S)n1 365.5, H-H in [H][H] 435.4
ΔH = 836.6 - 800.9 = 35.7 kJ/mol

FCc1ncccn1 + Br -> FCBr + c1cncnc1
Broken: C-C in FCc1ncccn1 418.3, Br-H in Br 364.7
Formed: C-Br in FCBr 291.9, C-H in c1cncnc1 455.4
ΔH = 783.0 - 747.3 = 35.7 kJ/mol

Fc1ccc(-c2ccncn2)cc1 + Cl -> Clc1ccncn1 + Fc1ccccc1
Broken: C-C in Fc1ccc(-c2ccncn2)cc1 480.8, Cl-H in Cl 431.1
Formed: C-Cl in Clc1ccncn1 385.2, C-H in Fc1ccccc1 475.6
ΔH = 911.9 - 860.8 = 51.1 kJ/mol

Fc1ccc(-c2nccc(-c3cccs3)n2)cc1 + C -> Cc1cccs1 + Fc1ccc(-c2ncccn2)cc1
Broken: C-C in Fc1ccc(-c2nccc(-c3cccs3)n2)cc1 503.6, C-H in C 438.0
Formed: C-C in Cc1cccs1 453.0, C-H in Fc1ccc(-c2ncccn2)cc1 444.1
ΔH = 941.6 - 897.1 = 44.5 kJ/mol

* * *

# Geometry and vibrations of NC(=O)[C@H]1CNC1=O, C4H6N2O2 (computed, isolated molecules, Å, at the energy minimum)

Vibrational wavenumbers, cm⁻¹: 58, 115, 169, 234, 391, 417, 438, 496, 564, 612, 669, 710, 776, 849, 957, 976, 1055, 1083, 1136, 1161, 1179, 1209, 1278, 1305, 1391, 1402, 1537, 1640, 1771, 1842, 3088, 3110, 3151, 3554, 3632, 3704
Zero-point energy: 68.1 kcal/mol
Entropy at 298.15 K (vibrations below 60 cm^-1 counted as 60): 360.3 J/(mol K)
Rotational constants (GHz): 3.371, 1.937, 1.314

14
NC(=O)[C@H]1CNC1=O
H 0.0810 1.1036 -2.2576
O 2.1485 -0.9082 -0.0035
N -1.4912 0.1580 -1.1303
H 0.3412 -0.6402 -1.9470
C -0.0919 0.2817 -1.5687
C 1.2120 -0.4021 0.5818
O -1.9017 0.2725 1.1942
C 0.2626 0.5633 -0.0946
H 1.4720 -1.2856 2.3869
C -1.2313 0.3304 0.1934
N 0.9301 -0.6004 1.8921
H 0.0258 -0.3340 2.2483
H 0.5748 1.5858 0.1093
H -2.3320 -0.1247 -1.6042

* * *

Enthalpies of isomers (calculated, isolated molecules, 298.15 K):

**C11H13NO3 (±0.03 eV)**

isomer	enthalpy above the lowest of these (eV)
O=C(Cc1ccccc1)O/N=C/CCO	1.565
CC(=O)CC(=O)[C@H](O)c1ccc(N)cc1	0.000
COc1ccc(C/N=C/OC(C)=O)cc1	0.697

**C18H31NO3 (±0.014 eV)**

isomer	enthalpy above the lowest of these (eV)
CCC(=O)CC(C)(C)[C@H](C(C)=O)N1CC[C@@]2(C(C)(C)C)O[C@@H]12	0.000
CCC(=O)CC(C)(C)[C@H](C(C)=O)N1CC[C@]2(C(C)(C)C)O[C@H]12	0.014

**C10H16N2O3 (±0.011 eV)**

isomer	enthalpy above the lowest of these (eV)
CC(=O)N[C@H]1CCC(=O)[C@H](NC(C)=O)C1	0.109
CC(=O)N[C@H]1CCC(=O)[C@@H](NC(C)=O)C1	0.000

**C8H11BrO (±0.009 eV)**

isomer	enthalpy above the lowest of these (eV)
C=C(C)[C@H]1CC[C@H](Br)C1=O	0.026
C=C(C)[C@H]1CC[C@@H](Br)C1=O	0.000

**C12H13NO5 (±0.03 eV)**

isomer	enthalpy above the lowest of these (eV)
CC(=O)OC(NC(=O)c1ccccc1)OC(C)=O	0.000
CC(=O)OCNC(=O)c1cccc(OC(C)=O)c1	0.137
COC(=O)CNC(=O)c1cccc(OC(C)=O)c1	0.392
COC(=O)c1cccc(C(=O)NCOC(C)=O)c1	0.116
COC(=O)[C@H](NC(=O)c1ccccc1)OC(C)=O	0.346
COC(=O)CNC(=O)c1cccc(C(=O)OC)c1	0.369

**C16H19NO3S (±0.013 eV)**

isomer	enthalpy above the lowest of these (eV)
CC(C)(C)[C@H]1CSC[C@H]1OC#COC(=O)c1ccncc1	0.007
CC(C)(C)[C@H]1CSC[C@@H]1OC#COC(=O)c1ccncc1	0.000
Ideas for fireplaces and, of interest to me now, attractive firewood stacking.
Some thoughts on cooking mindfully.
Beautiful images of Vienna, where I studied abroad in the winter of 1978.
Tom Hanks on his two years at my local community college.
Local Idaho boy makes good–this kid’s from my home town!
New Yorker cartoons in response to Charlie Hebdo.
Common and John Legend perform the Golden Globe winning “Glory.”